My emotional roller coaster...letting out my insides
Next comes a data listing. The text continues afterwards.
=====
Calculated reaction enthalpies from bond strengths (gas phase, 298.15 K, bond dissociation enthalpies in kcal/mol, from a machine-learned potential, ±0.5 kcal/mol)

CN(C)CCCOP(=O)(O)O + hydrogen sulfide, S -> CN(C)CCCS + phosphoric acid, O=P(O)(O)O; broken C-O in CN(C)CCCOP(=O)(O)O 101.9, S-H in hydrogen sulfide, S 90.9; formed C-S in CN(C)CCCS 75.7, O-H in phosphoric acid, O=P(O)(O)O 114.7; ΔH 192.8 - 190.4 = 2.4 kcal/mol
=====
I'm trying to let go of some of what I'm feeling. A lot of emotions will be shown here.
Pasted in at this point: a table of results
'''
Conformers of CO[SiH2]c1ccc(OC)cc1 (calculated, isolated molecules, atoms numbered as in the SMILES, hydrogens last, ±0.4 kJ/mol)

conformer: shape | energy above the lowest (kJ/mol)
1: C1-O2-Si3-C4 57°; O2-Si3-C4-C5 53°; C6-C7-O8-C9 179° | 0.0
2: C1-O2-Si3-C4 -59°; O2-Si3-C4-C5 -55°; C6-C7-O8-C9 0° | 0.4
3: C1-O2-Si3-C4 -173°; O2-Si3-C4-C5 -149°; C6-C7-O8-C9 0° | 3.3
4: C1-O2-Si3-C4 -176°; O2-Si3-C4-C5 -157°; C6-C7-O8-C9 180° | 3.3
'''
(end of the data)
So before finding out about Coleman's heart defect, I was super scared to become a mom. I was scared for the huge change that was coming. Scared of taking care of a little person that depends on me. I was even scared I may not have enough love to give. I told Matt all the time, "I'm scared". I was scared I wouldn't be a good mom, maybe I wasn't cut out for it. I wanted a baby, I was just scared.
All of those emotions feel silly now. Since we found out about Coleman's heart, it all changed. I have felt a huge need to take care of my baby. To love him and protect him and fight for his life. Matt and I are his chance at life. (One option doctors will give parents with HLHS babies is to terminate, the baby won't live without the surgery. How could someone do that?) I feel like it's my place to kind of 'give him a voice'. Matt and I both are going to fight to keep our baby. Matt says, "I'm going to fight to keep my boy." and it always makes me smile. I feel like I love Coleman so much more now. I'm still scared of the change that's coming. But I'm the most scared for my son's life before we even really get to know him. I'm scared he may not make it. I'm sad that he has to go through what he does. He's just so little.
I feel sad that Coleman comes into the world and gets prodded, cut open, ribs cracked, insides open, the pain he will be in recovering. It all breaks my heart. A baby should be comforted after being born and shown the world is a good place to be. My baby gets somewhat tortured and has to fight to live. I know he won't remember surgery when he's older, but that doesn't stop me from being sad about it now. I know he has to have the surgery to live, but I wish he didn't have to. It's not fair.
It's not fair I don't get to take my baby home from the hospital like most people do. I may not get to hold my baby when he's born. He won't be in the same room with me after delivery. He has to be hooked up to lines and medicine right from birth so his heart won't fail right away. He has to go through so much between surgery and recovery. I have to watch him endure all of this. I have to be ok with all of this and give permission to cut my baby open and crack his ribs open that he just formed in my womb. I won't get to hold him for what will seem like an eternity to me. I will be scared to hold him when I am able to because he will look so fragile and gone through so much already. I won't get to feed him. We don't get to take him home and complain about all the gross newborn diapers we have to change. The little things. It's not fair.
It's not fair. There's so many people around us having babies, all perfectly healthy. And I wouldn't wish this on anyone. But it's not fair. We never thought our baby would be going through all of this. We were shocked to find out about it. You think things like this won't happen to you. But it happened to us. And I'm put in the position again of asking God, "Why? Have I not been through enough?" And then I wonder why God would give anyone a baby like this. One that won't live unless the baby has surgery. What if the surgery didn't exist? Does God want us to keep this baby? These are things that come into my head. Obviously God has a plan for Coleman. We're praying God has a plan for him and that he gets to grow up and have a life. I feel guilty questioning these things knowing it's God's plan. God picked us to be Coleman's parents. He knows we can do this. We can handle this and we'll get through it. It's not going to be easy. It's going to be a long road and it's going to be really hard sometimes, but I think God knows we can do this. God doesn't give you things you can't handle. Again, it's not fair, but it could be worse. We are still blessed to have what we have. We just want and pray to keep our little boy. Something that some people have told me, "God only gives special babies to special people."
I follow and read some stories on HLHS babies and families. It helps me know what to expect and not be surprised. It helps me to be prepared for everything to come. I don't look things up online anymore because I would come across sad and scary things. But I still follow these families and babies. Sometimes one will come up that the baby doesn't make it. (I don't go looking for these things, so please don't lecture me.) After reading things like that I feel so sad. I feel so sad for the family and the baby. I always think these families were probably just as hopeful and prayed as much as we are. It becomes real that it can happen to us. I get so down. I'm on the verge of tears all day. Imagining losing my baby, it's an awful and sad thing. People always tell me, "You can't think like that. You have to be positive.". Well I think I do a pretty good job at being positive the majority of the time, but I just can't be ALL the time. I just can't do it. People tell me I'm a strong person, and that makes me feel good. But I can't be strong all the time. I'm scared for my baby's life. I want to keep him. As I said in another post, I think it would be wrong not be upset about it. It's frustrating at the same time because no one understands what I'm feeling. People tell me to calm down and be strong, but I know they just don't know how I feel. If they were in my position they would be scared and crying too. I have connected with a couple of mom's who have gone through this or are going through this and it's nice to talk to someone who understands. Someone I can vent to and they don't just tell me "it'll be ok" like most people do. It's just not ok. It's not ok my baby has to fight to live. He gets taken away from me at birth and cut open. He has to be in pain and recover from the surgery. And even after the surgery, he still may not make it.
I feel so much more connected to Coleman now and love feeling him wiggle inside. He feels stronger everyday and that makes me happy. He will be strong and needs to be strong. I look at and rub my belly saying "I love you Coleman and we'll fight for you"
I'm just a new mommy loving and protecting and worrying for her baby. How can I be so positive and strong all the time? I'm naturally worried and scared for my baby. We love him so much already.
These are just a few of the things that go through my head that break me down and I cry about. I will make another post letting go of even more emotions another day.
There's not very many things people can tell me to make me feel better. I think people don't know what to say to me most of the time. That's ok. I understand. Just telling me you'll pray for me and Matt and Coleman is the best thing. I love the love and support we get. And I really appreciate the prayers. So please pray for us. It's the best thing anyone could do.
/*
Computed geometry (isolated molecules, Å, at the energy minimum):

20
C5H11BO2S
C 1.7603 0.0839 -0.2701
H -0.4763 1.0891 0.8782
B -1.9118 -0.5877 0.6898
H 1.3673 0.4412 -2.3920
H 2.5388 -0.5800 -0.6375
H -3.1733 -1.9765 0.2153
H -1.0968 1.3740 -1.4917
H 1.2273 1.8751 -1.3971
H -2.1953 0.3109 2.3980
H 3.1219 0.5329 1.6444
H 0.5179 -1.6504 0.0103
H -0.7935 -0.3310 -1.7936
C -0.5972 0.1757 0.2851
C 0.6656 -0.6773 0.4876
O -2.3960 -1.5469 -0.1480
C 1.0236 0.8041 -1.4251
S 2.5576 1.3600 0.7559
H 0.9220 -0.8485 1.5325
O -2.5880 -0.3768 1.8611
C -0.4742 0.5284 -1.2029

Structure: OB(O)[C@@H]1CC[C@@H](S)C1

23
C8H14O
C -1.6312 0.2737 -1.5503
C 0.8920 0.7897 2.4529
C -1.1989 0.8034 -0.1819
H -1.9327 1.0575 -2.2467
H -0.8230 -0.8491 1.1814
H -0.0499 0.6913 2.9735
H -0.6178 -1.1669 -2.8608
H -2.0423 1.0341 0.4664
H 2.7254 -0.4456 2.1852
C -0.4053 -0.4971 -2.0240
C -0.2824 -0.2949 0.4099
H -0.5458 -2.1635 -0.6932
H 1.5914 0.8255 0.3579
H 1.0864 -1.5091 -0.8242
H -2.4670 -0.4228 -1.4511
H 0.3592 0.9487 -3.0890
H 1.2059 -1.4114 2.4531
H -0.6222 1.7194 -0.3089
C 1.6479 -0.4768 2.1388
C 0.9557 0.2790 1.0436
O 0.6593 0.3895 -2.3698
C 0.0320 -1.2425 -0.7743
H 1.4632 1.6679 2.7115

Structure: O[C@@H]1CC[C@H](C2CC2)C1
*/
(end of the data)
I know it is hard to sometimes put your feelings in to words, but I think you did a great job. Praying for you guys - hope we can meet up again before the baby comes. There isn't much people can say, but know there are so many people praying for you and there if you need them! You are going to be a GREAT mom, you already are!